Not that I am any good at singing, mind you, but isn't that what karaoke is all about? If I can sing like Adam Lambert or God forbid, Justin Bieber, I don't need to go karaoke, do I?
Last December, I went to Loud Speaker Karaoke in Kota Damansara for the very first time.

I usually go Redbox or Neway for my karaoke haunts, but I wanted to try this new kid in town.

The only thing I like about Loud Speaker is their touch screen unit where you can choose and key in the songs you want to sing! You can choose by country, language, top hits, new releases and many other categories!

I opted for language. Look! They have a wide variety of songs in different languages! OK, why is the word "English" spelt as "Englisd"?

OK I admit other karaoke outlets like Neway and Redbox also have all these options but they don't have touch screen units.
My problem with Loud Speaker is that their song selections were not as updated as Redbox or Neway. I tried to select Bruno Mars' Just The Way You Are, a relatively new song at that time, but I could not even find Bruno Mars in the male singers category! What a disappointment!

Now Redbox (picture above) may have the most updated songs compared to both Loud Speaker and Neway but I think their service sucks! The counter staff is rude (most of the time) and they like to disable the karaoke machine before your time is up! *
If you have ever been to Redbox buffet, you will know that their food sucks big time! If you are more into singing than eating, my advice is don't go for the buffet.
However, if you are more into eating than singing, then it's better to go to Neway as their food are much better. But seriously, if you are more interested in eating, why bother to go karaoke at all? Haha!!

Nowadays the newer karaoke outlets have wireless microphones. This is great because I hate all those wires hanging around that might cause you to trip over them!
But I hate it when I get screeching sounds from the mike! It's so irritating when I am singing my favourite song! Do you know how to prevent the screeching sound?
I was told that when the microphones and the speakers are too close to each other, they will cause an echo resulting in that loud irritating screech! So the solution is to move the mikes away from the speakers. Problem is, most of the karaoke rooms are too small for this, so perhaps you will need to turn down the sensitivity of the mike.
Well, I tried but it didn't really work!

Ok, I shall mention about the tidbits. Oh yes, I am never ever happy with the tidbits in karaoke outlets!
Now I am not complaining about the quality of the tidbits although they are not of high quality. Whether it is Neway or Redbox (I don't remember Loud Speaker has tidbits!), the tidbits are compulsory. Yes, like it or not, you are charged anywhere between RM12 to RM20 for the tidbits!
So when you enquire about the price, the counter staff will tell you the price per head, but that does not include the price of the tidbits! Why can't they just include everything in the price per head? Many people do not know about these hidden charges until they see the bill.

Would you like to hear me sing? I have recorded a small part of my own singing and would like to share it with you. I'll be singing my favourite Mariah Carey's song of all time, We Belong Together. Let's listen to it, shall we? Click below to play...(now don't puke!!! haha)
So how do you find my singing? Good? Bad? Pukey?
Of course it is not me singing! LOL!! It's actually Mariah Carey herself! But using this amazing iPhone app called Ringtone Maker Pro, I managed to change her voice into a male voice! Haha!!
This is my iPhone screen showing the fun Ringtone Maker Pro app.
Using the original song, I can create a ring tone for my iPhone. But instead of just creating a ring tone of the original song, I can speed up the song or change the pitch higher or lower to suit my fancy!
Notice the "pitch" buttons at the bottom of the screen? Mariah Carey's voice is at the "zero" level. To make her sound like a man, I tuned it down three notches to "minus 3".
That was fun!! Haha! I guess it's too late for April Fool's Day, but I hope you enjoyed this post! Now who wants to go karaoke?

What follows is a table of results that someone left in the article.
=====
## Electron affinities of radicals (computed, gas phase, 298.15 K, machine-learned potential, ±2 kJ/mol)

radical: anion; electron affinity (kJ/mol)
CP(C)(=O)C1CCC[C]1C(=O)O: CP(C)(=O)C1CCC[C-]1C(=O)O; 186
CP(C)(=O)C1CCCC1C([O])=O: CP(C)(=O)C1CCCC1C(=O)[O-]; 368
=====
The article goes on here.

*Based on my experience at Redbox The Curve